Remember Who You Are

Remember Who You Are

Pasted in at this point: numbers from a calculation
Relaxed crystal structures (calculated, machine-learned potential, ±1.2 kcal/mol per atom)

### K4Cu4Cl10O
Space group C2/c (No. 15), 76 atoms in the conventional cell
Cell: a = 14.535 Å, b = 14.789 Å, c = 8.804 Å, β = 104.64 °
K ×8 at 0.8711 0.4256 0.8684; neighbours 9 Cl at 3.12–3.76 Å
K ×8 at 0.3408 0.3727 0.1202; neighbours 9 Cl at 3.02–3.96 Å
Cu ×8 at 0.0933 0.8586 0.8879; neighbours 1 O at 1.93 Å, 4 Cl at 2.24–2.50 Å
Cu ×8 at 0.9376 0.7079 0.8690; neighbours 1 O at 1.91 Å, 4 Cl at 2.24–2.41 Å
Cl ×8 at 0.7078 0.4401 0.0491; neighbours 1 Cu at 2.24 Å, 4 K at 3.14–3.76 Å
Cl ×4 at 0.0000 0.9809 0.7500; neighbours 2 Cu at 2.40 Å, 2 K at 3.16 Å
Cl ×8 at 0.1982 0.2045 0.2282; neighbours 2 Cu at 2.34–2.50 Å, 3 K at 3.16–3.52 Å
Cl ×8 at 0.8780 0.3838 0.5226; neighbours 1 Cu at 2.24 Å, 5 K at 3.11–3.96 Å
Cl ×8 at 0.0514 0.7751 0.0878; neighbours 2 Cu at 2.35–2.41 Å, 3 K at 3.02–3.46 Å
Cl ×4 at 0.0000 0.4162 0.2500; neighbours 2 Cu at 2.40 Å, 4 K at 3.33–3.41 Å
O ×4 at 0.0000 0.2164 0.2500; neighbours 4 Cu at 1.91–1.93 Å
Volume 457.7 Å³ per formula unit, formation energy -622 kcal/mol

---

### LaGaO3
Space group Pnma (No. 62), 20 atoms in the conventional cell
Cell: a = 5.473 Å, b = 7.746 Å, c = 5.499 Å
La ×4 at 0.0220 0.2500 0.5053; neighbours 12 O at 2.41–3.15 Å
Ga ×4 at 0.0000 0.0000 0.0000; neighbours 6 O at 1.97 Å
O ×8 at 0.2255 0.9635 0.2740; neighbours 2 Ga at 1.97 Å, 4 La at 2.46–3.15 Å
O ×4 at 0.0084 0.7500 0.9320; neighbours 2 Ga at 1.97 Å, 4 La at 2.41–3.10 Å
Volume 58.3 Å³ per formula unit, formation energy -356 kcal/mol

---

### BaCuLaRuO6
Space group I-4 (No. 82), 20 atoms in the conventional cell
Cell: a = 5.436 Å, c = 8.446 Å
Ba ×2 at 0.0000 0.0000 0.0000; neighbours 12 O at 2.72–3.03 Å
La ×2 at 0.0000 0.0000 0.5000; neighbours 12 O at 2.49–3.23 Å
Cu ×2 at 0.0000 0.5000 0.2500; neighbours 6 O at 1.98–2.28 Å
Ru ×2 at 0.5000 0.0000 0.2500; neighbours 6 O at 1.94 Å
O ×4 at 0.5000 0.0000 0.4800; neighbours 1 Ru at 1.94 Å, 1 Cu at 2.28 Å, 2 Ba at 2.72 Å, 2 La at 2.72 Å
O ×8 at 0.2012 0.1983 0.2673; neighbours 1 Ru at 1.96 Å, 1 Cu at 1.98 Å, 2 La at 2.49–3.23 Å, 2 Ba at 2.73–3.03 Å
Volume 124.8 Å³ per formula unit, formation energy -493 kcal/mol

---

### LiPtN
Space group P-6m2 (No. 187), 3 atoms in the conventional cell
Cell: a = 3.639 Å, c = 3.684 Å
Li ×1 at 0.0000 0.0000 0.5000; neighbours 3 N at 2.10 Å
Pt ×1 at 0.6667 0.3333 0.0000; neighbours 2 N at 1.84 Å
N ×1 at 0.6667 0.3333 0.5000; neighbours 2 Pt at 1.84 Å, 3 Li at 2.10 Å
Volume 42.3 Å³ per formula unit, formation energy 6 kcal/mol


Crystal structures (computed, from a machine-learned potential, ±1.2 kcal/mol per atom)

### Rb3MgH5
Space group I4/mcm (No. 140), 36 atoms in the conventional cell
Cell: a = 7.802 Å, c = 12.134 Å
Rb ×8 at 0.1796 0.6796 0.5000; neighbours 8 H at 2.83–3.11 Å
Rb ×4 at 0.0000 0.0000 0.2500; neighbours 10 H at 3.03–3.25 Å
Mg ×4 at 0.5000 0.0000 0.2500; neighbours 4 H at 1.84 Å
H ×16 at 0.6317 0.1317 0.3424; neighbours 1 Mg at 1.84 Å, 5 Rb at 2.83–3.25 Å
H ×4 at 0.0000 0.0000 0.5000; neighbours 6 Rb at 2.87–3.03 Å
Volume 184.6 Å³ per formula unit, formation energy -59 kcal/mol
Same arrangement of atoms: Rb3FeCl5, Cs3ZnCl5, Cs3MnCl5, Ba3CoO5

---

### Rb2MgH4
Space group P-1 (No. 2), 28 atoms in the conventional cell
Cell: a = 7.283 Å, b = 7.349 Å, c = 10.729 Å, α = 72.34 °, β = 89.88 °, γ = 89.97 °
Rb ×2 at 0.7502 0.2949 0.1465; neighbours 8 H at 2.81–3.17 Å
Rb ×2 at 0.3675 0.7342 0.1695; neighbours 9 H at 2.80–3.37 Å
Back to the article.

“Don’t you think it’s damaging? My husband asked.

“What do you mean?” I looked up from my work.

“The Cinderella myth, promising the happily-ever-after.”

“Yes, probably.” I gazed across the room, pondering the thought. “But for me,” I replied, “Jesus is the real prince charming—the only One who can fulfill that desire.”

People say Disney Classics are dark—maybe  too dark for little kids…the wicked step-mother in Cinderella, the jealous queen in Snow White, the evil fairy Maleficent in Sleeping Beauty, the sea witch in The Little Mermaid. Perhaps the daunting takeaway isn’t the reality of opposition, but the false promise of happily ever after.

Next comes a table of results. The article continues afterwards.
+++
# Crystal structures (calculated, from a machine-learned potential, ±0.03 eV/atom)

Ba2ZnP2F
Space group Pmm2 (No. 25), 6 atoms in the conventional cell
Cell: a = 4.129 Å, b = 4.769 Å, c = 8.173 Å
Ba ×1 at 0.5000 0.5000 0.3069; neighbours 1 F at 2.48 Å, 6 P at 3.25–3.63 Å, 4 Zn at 3.52 Å
Ba ×1 at 0.0000 0.5000 0.8409; neighbours 2 F at 2.45 Å, 6 P at 3.55–3.85 Å, 2 Zn at 3.69 Å
Zn ×1 at 0.0000 0.0000 0.4971; neighbours 3 P at 2.34–2.38 Å, 6 Ba at 3.52–3.69 Å
P ×1 at 0.5000 0.0000 0.6415; neighbours 2 Zn at 2.38 Å, 6 Ba at 3.55–3.63 Å
P ×1 at 0.0000 0.0000 0.2105; neighbours 1 Zn at 2.34 Å, 6 Ba at 3.25–3.85 Å
F ×1 at 0.5000 0.5000 0.0029; neighbours 3 Ba at 2.45–2.48 Å
Volume 160.9 Å³ per formula unit, formation energy -1.514 eV/atom

Ba2PdF6
Space group Cmce (No. 64), 36 atoms in the conventional cell
Cell: a = 17.085 Å, b = 6.140 Å, c = 6.135 Å
Ba ×8 at 0.1605 0.0000 0.0000; neighbours 8 F at 2.63–2.67 Å
Pd ×4 at 0.5000 0.0000 0.0000; neighbours 4 F at 1.97 Å
F ×8 at 0.2500 0.7445 0.7500; neighbours 4 Ba at 2.63–2.67 Å
F ×16 at 0.0818 0.3406 0.8403; neighbours 1 Pd at 1.97 Å, 2 Ba at 2.67 Å
Volume 160.9 Å³ per formula unit, formation energy -3.257 eV/atom

Ba3RhF12
Space group Cm (No. 8), 32 atoms in the conventional cell
Cell: a = 13.750 Å, b = 8.576 Å, c = 6.652 Å, β = 90.15 °
Ba ×2 at 0.5156 0.5000 0.5003; neighbours 8 F at 2.64–2.78 Å
Ba ×4 at 0.7608 0.7253 0.9998; neighbours 8 F at 2.46–2.80 Å
Rh ×2 at 0.5009 0.5000 0.0003; neighbours 8 F at 1.98 Å
F ×4 at 0.0841 0.1334 0.1725; neighbours 1 Rh at 1.98 Å, 2 Ba at 2.64–2.80 Å
F ×4 at 0.9185 0.8679 0.8246; neighbours 1 Rh at 1.98 Å, 2 Ba at 2.75–2.78 Å
F ×2 at 0.7816 0.5000 0.2243; neighbours 2 Ba at 2.46 Å
F ×4 at 0.0836 0.8663 0.8286; neighbours 1 Rh at 1.98 Å, 2 Ba at 2.64–2.80 Å
F ×2 at 0.1958 0.5000 0.8555; neighbours 2 Ba at 2.70 Å
F ×4 at 0.9189 0.1323 0.1755; neighbours 1 Rh at 1.98 Å, 2 Ba at 2.75–2.78 Å
F ×2 at 0.7797 0.5000 0.7738; neighbours 2 Ba at 2.46 Å
F ×2 at 0.1963 0.5000 0.1441; neighbours 2 Ba at 2.69 Å
Volume 392.2 Å³ per formula unit, formation energy -2.557 eV/atom

Ba3RuF6
Space group R-3m (No. 166), 30 atoms in the conventional cell
Cell: a = 9.608 Å, c = 9.614 Å
Ba ×9 at 0.1667 0.3333 0.8333; neighbours 6 F at 2.61–2.64 Å
Ru ×3 at 0.3333 0.6667 0.6667; neighbours 6 F at 2.48 Å
F ×18 at 0.3917 0.1959 0.4333; neighbours 1 Ru at 2.48 Å, 3 Ba at 2.61–2.64 Å
Volume 256.2 Å³ per formula unit, formation energy -2.917 eV/atom

Ba2SnS3F2
Space group Pnma (No. 62), 32 atoms in the conventional cell
Cell: a = 6.172 Å, b = 19.235 Å, c = 6.260 Å
Ba ×8 at 0.7467 0.5768 0.4967; neighbours 4 F at 2.64 Å, 6 S at 3.27–4.12 Å
Sn ×4 at 0.6539 0.2500 0.5839; neighbours 4 S at 2.34–2.46 Å
S ×8 at 0.2429 0.8624 0.5157; neighbours 1 Sn at 2.34 Å, 5 Ba at 3.27–4.12 Å
S ×4 at 0.2583 0.2500 0.5373; neighbours 2 Sn at 2.46 Å, 2 Ba at 3.34 Å
F ×8 at 0.9992 0.0008 0.2530; neighbours 4 Ba at 2.64 Å
Volume 185.8 Å³ per formula unit, formation energy -2.478 eV/atom

Ba2Sb2F11
Space group P1 (No. 1), 45 atoms in the conventional cell
Cell: a = 7.107 Å, b = 7.109 Å, c = 16.534 Å, α = 89.98 °, β = 89.96 °, γ = 60.06 °
Ba ×1 at 0.6419 0.9692 0.6661; neighbours 9 F at 2.61–2.89 Å
Ba ×1 at 0.2881 0.5796 0.8072; neighbours 11 F at 2.68–3.39 Å
Ba ×1 at 0.9699 0.3876 0.9995; neighbours 9 F at 2.61–2.88 Å
Ba ×1 at 0.1325 0.2888 0.4738; neighbours 11 F at 2.69–3.39 Å
Ba ×1 at 0.5780 0.1313 0.1409; neighbours 11 F at 2.69–3.36 Å
Ba ×1 at 0.3887 0.6422 0.3327; neighbours 9 F at 2.60–2.89 Å
+++
(end of the data)

Beauty and The Beast probably offers the most realistic version of love. Most of us are held captive, carrying wounds that make us beastly. All of us need someone to love us despite our limitations. And it takes courage to love the otherness of the other. Perseverance in love can bring transformation.

But we need God in order to bring our best selves to the challenge of relationship. And not just through prayer, or biblical principles.

We need to feel His love.

Years ago, genius songwriter Bob Dylan wrote a song called “Make You Feel My Love.” The first time I heard it, I immediately felt Jesus singing the words to me—deep into my spirit. Hope you enjoy this song and accompanying slide show…Continue reading

Subterranean Anger

Subterranean Anger

“I’m nice, but a little bit mean today,” my granddaughter said. In her own way, she was saying that she felt angry.  Laney is two-and-a-half.

Laney with kitty face“It’s okay to feel mad,” I said, stroking her bangs to one side. I reminded her that I felt mad at our dog for not coming when called.  “It’s just not okay to be mean,” I explained, “but you can be mad.” I wondered if she could understand the distinction.

Many years ago, when I was young, I decided to be the good child. Maybe I saw certain advantages in it. My sister had a bolder personality and got in trouble some.

I was a quieter soul, an observer.

I remember being given a small necklace. It had a white marble pendant with a gold band around its center. In fine script, The Golden Rule was engraved on the band. The simple ethical code made a profound impression on me.

Do unto others, as you would have them do unto you.

Unrelated to the page above, calculated results:
+++
# Relaxed crystal structures (computed, ±1.2 kcal/mol per atom)

SrAl2P2O8F2
Space group P2_12_12_1 (No. 19), 60 atoms in the conventional cell
Cell: a = 4.646 Å, b = 11.969 Å, c = 12.153 Å
Sr ×4 at 0.7473 0.9960 0.2368; neighbours 7 O at 2.45–2.73 Å
Al ×4 at 0.4940 0.3558 0.5020; neighbours 2 F at 1.80 Å, 4 O at 1.83–1.95 Å
Al ×4 at 0.7527 0.2498 0.8935; neighbours 2 F at 1.81 Å, 4 O at 1.86–1.89 Å
P ×4 at 0.0289 0.0342 0.9994; neighbours 4 O at 1.51–1.55 Å
P ×4 at 0.7543 0.2602 0.2833; neighbours 4 O at 1.53 Å
O ×4 at 0.3495 0.3379 0.6441; neighbours 1 P at 1.53 Å, 1 Al at 1.86 Å, 1 Sr at 2.50 Å
O ×4 at 0.0919 0.6052 0.5947; neighbours 1 P at 1.53 Å, 1 Al at 1.88 Å, 1 Sr at 2.49 Å
O ×4 at 0.4669 0.7062 0.2936; neighbours 1 P at 1.53 Å, 1 Al at 1.86 Å, 1 Sr at 2.73 Å
O ×4 at 0.3705 0.8580 0.1497; neighbours 1 P at 1.54 Å, 1 Al at 1.95 Å, 1 Sr at 2.63 Å
O ×4 at 0.5982 0.3956 0.8972; neighbours 1 P at 1.55 Å, 1 Al at 1.89 Å, 1 Sr at 2.64 Å
O ×4 at 0.7883 0.5258 0.0472; neighbours 1 P at 1.51 Å, 1 Al at 1.83 Å
O ×4 at 0.6980 0.0490 0.5409; neighbours 1 P at 1.54 Å, 1 Al at 1.86 Å, 1 Sr at 2.45 Å
O ×4 at 0.5122 0.1936 0.7812; neighbours 1 P at 1.54 Å, 1 Al at 1.89 Å, 1 Sr at 2.59 Å
F ×4 at 0.9834 0.2919 0.0064; neighbours 2 Al at 1.81 Å
F ×4 at 0.7864 0.2638 0.5385; neighbours 2 Al at 1.80 Å
Volume 168.9 Å³ per formula unit, formation energy -1143 kcal/mol

LiCr2P3O11
Space group C2 (No. 5), 68 atoms in the conventional cell
Cell: a = 11.406 Å, b = 8.454 Å, c = 8.718 Å, β = 114.41 °
Li ×4 at 0.3643 0.6097 0.6469; neighbours 5 O at 1.99–2.44 Å
Cr ×4 at 0.8753 0.7657 0.7121; neighbours 6 O at 1.91–2.05 Å
Cr ×4 at 0.8703 0.2481 0.2047; neighbours 6 O at 1.87–2.07 Å
P ×2 at 0.0000 0.0554 0.0000; neighbours 4 O at 1.52 Å
P ×4 at 0.1124 0.4425 0.4649; neighbours 4 O at 1.50–1.58 Å
P ×4 at 0.8896 0.5693 0.0387; neighbours 4 O at 1.49–1.59 Å
P ×2 at 0.0000 0.9613 0.5000; neighbours 4 O at 1.52 Å
O ×4 at 0.5761 0.4594 0.1595; neighbours 1 P at 1.53 Å, 1 Cr at 1.93 Å, 1 Li at 1.99 Å
O ×4 at 0.8092 0.5768 0.5566; neighbours 1 P at 1.50 Å, 1 Cr at 2.03 Å, 1 Li at 2.06 Å
O ×4 at 0.9017 0.1599 0.0280; neighbours 1 P at 1.52 Å, 1 Cr at 1.87 Å
O ×4 at 0.0644 0.0652 0.6551; neighbours 1 P at 1.52 Å, 1 Cr at 1.92 Å, 1 Li at 2.28 Å
O ×4 at 0.1875 0.4413 0.9298; neighbours 1 P at 1.49 Å, 1 Cr at 1.96 Å
O ×4 at 0.1890 0.6654 0.1230; neighbours 1 P at 1.55 Å, 2 Cr at 2.01–2.05 Å
O ×4 at 0.0447 0.6785 0.8134; neighbours 1 P at 1.51 Å, 1 Cr at 1.91 Å
O ×2 at 0.0000 0.4874 0.0000; neighbours 2 P at 1.59 Å
O ×4 at 0.9478 0.3308 0.6830; neighbours 1 P at 1.51 Å, 1 Cr at 2.02 Å, 1 Li at 2.06 Å
O ×4 at 0.1021 0.8624 0.4726; neighbours 1 P at 1.53 Å, 1 Cr at 1.92 Å, 1 Li at 2.44 Å
O ×4 at 0.1913 0.3459 0.6240; neighbours 1 P at 1.54 Å, 2 Cr at 2.03–2.07 Å
O ×2 at 0.0000 0.5210 0.5000; neighbours 2 P at 1.58 Å
Volume 191.4 Å³ per formula unit, formation energy -979 kcal/mol

SrB2O8
Space group P-1 (No. 2), 22 atoms in the conventional cell
Cell: a = 5.506 Å, b = 6.432 Å, c = 7.720 Å, α = 69.69 °, β = 69.88 °, γ = 70.14 °
Sr ×2 at 0.3189 0.1667 0.7490; neighbours 11 O at 2.49–3.08 Å
B ×2 at 0.0701 0.7998 0.7107; neighbours 4 O at 1.42–1.47 Å
B ×2 at 0.6080 0.5623 0.8064; neighbours 4 O at 1.45 Å
O ×2 at 0.9515 0.8533 0.8921; neighbours 1 B at 1.44 Å, 1 O at 1.54 Å, 2 Sr at 2.64–3.01 Å
O ×2 at 0.0607 0.6119 0.6579; neighbours 1 B at 1.42 Å, 1 O at 1.45 Å, 1 Sr at 2.69 Å
O ×2 at 0.3295 0.8520 0.6049; neighbours 1 O at 1.46 Å, 1 B at 1.47 Å, 2 Sr at 2.60–2.77 Å
+++

My family in 1962

My family in 1962

In some ways, trying to be good was connected to a deep love for my father. My dad was and is a safe, wise, and approachable man, and I was quite sure that he’d love me no matter what. Still, being compliant is often about winning approval.

I tried to do everything “right,” but I wasn’t perfect. I had a bit of gumption and remember getting spanked.

You, got spanked?” My husband goaded. “What for?Continue reading